By: Nathalie Morison, NHDES Coastal Program

Portsmouth, NH – For the seventh consecutive year, the New Hampshire Department of Environmental Services (NHDES) Coastal Program (NHCP) and partners are excited to announce the receipt of a $250,000 competitive Project of Special Merit Grant from the National Oceanic and Atmospheric Administration Office for Coastal Management. The multifaceted project, entitled “Using Science, Building Social Capital, and Unpacking Tax Incentives for a Resilient Coastal New Hampshire,” or SUSTAIN project for short, seeks to:

1. Update best available science relevant to coastal flood risks in NH and enable its application in land use planning and decision-making;

2. Build social capital in vulnerable coastal communities through creative outreach and engagement; and

3. Enhance community awareness of recent legislation which extends the Community Revitalization Tax Relief Program (RSA 79-E) to coastal properties subject to coastal flooding.

As part of this effort, NHCP will lead a multi-stakeholder effort to update the New Hampshire Coastal Risk and Hazards Commission 2014 Science and Technical Advisory Panel (STAP) report, entitled “Sea-Level Rise, Storm Surges, and Extreme Precipitation in Coastal New Hampshire: Analysis of Past and Projected Trends,” as required by law (RSA 483-B:22). The resulting 2019 Coastal Flood Risk (CFR) Science Summary will synthesize best-available science relevant to coastal flood risks in New Hampshire, including but not limited to updated sea-level rise, storm surge, and extreme precipitation projections, as well as anticipated changes in coastal groundwater levels due to sea-level rise. In addition to the CFR Science Summary, spatial datasets, including updates sea-level rise and storm surge maps, as well as new groundwater rise maps will be made publicly available on the Coastal Viewer.

Following publication of the externally reviewed 2019 CFR Science Summary, NHCP will work with partners to develop companion CFR Guidance, which will provide step-by-step instructions for selecting and applying updated projections of coastal flood risks in land-use planning and decision-making. Opportunities for public input will be announced in late summer 2019. The CFR Science Summary and Guidance will be published online, facilitating public access to these important publications.

Next comes numbers from a calculation. The piece continues afterwards.
____________
# Lowest-energy products of mixtures of solids, 0 K (calculated)

P3N5 + SmN: no products of lower energy found
28 TaBr5 + 35 Ti → 13 Ta + 5 Ta3Br7 + 35 TiBr3   -7550 ± 80 kJ/mol
2 GeSe + Hf → 2 Ge + HfSe2   -351 ± 18 kJ/mol
3 PbS2 + 4 Eu → Pb + 4 EuS + 2 PbS   -1837 ± 40 kJ/mol

# Polymorphs of PNO (±7 meV/atom)

a) I2_12_12_1, 36.3 Å³ per formula unit, relative energy 0 meV/atom
   P: 2 N at 1.56 Å, 2 O at 1.59 Å
   N: 2 P at 1.56 Å
   O: 2 P at 1.59 Å
b) P1, 36.5 Å³ per formula unit, relative energy 17 meV/atom
   P: 1 to 3 N at 1.54–1.60 Å, 1 to 3 O at 1.56–1.64 Å
   N: 2 P at 1.54–1.60 Å
   O: 2 P at 1.56–1.64 Å
c) P-1, 46.0 Å³ per formula unit, relative energy 1665 meV/atom
   P: 0 to 1 O at 1.68 Å, 1 to 3 P at 2.15–2.29 Å, 0 to 2 N at 1.59 Å
   N: 1 to 2 O at 1.14–1.64 Å, 0 to 1 P at 1.59 Å
   O: 1 to 2 N at 1.14–1.64 Å, 0 to 1 P at 1.68 Å
d) P3_2, 32.8 Å³ per formula unit, relative energy 20 meV/atom
   P: 2 N at 1.56 Å, 2 O at 1.58–1.60 Å
   N: 2 P at 1.56 Å
   O: 2 P at 1.58–1.60 Å
e) Cc, 36.8 Å³ per formula unit, relative energy 5 meV/atom
   P: 2 N at 1.55 Å, 2 O at 1.59 Å
   N: 2 P at 1.55 Å
   O: 2 P at 1.59 Å
f) Cc, 33.0 Å³ per formula unit, relative energy 51 meV/atom
   P: 1 to 3 N at 1.53–1.59 Å, 1 to 3 O at 1.56–1.63 Å
   N: 2 P at 1.53–1.59 Å
   O: 2 P at 1.56–1.63 Å

# Crystal structures (±1.2 kcal/mol per atom)

### PNO4
Space group P1 (No. 1), 24 atoms in the conventional cell
Cell: a = 6.500 Å, b = 6.714 Å, c = 7.174 Å, α = 99.40 °, β = 94.60 °, γ = 91.01 °
P ×1 at 0.3657 0.2611 0.6386; neighbours 4 O at 1.48–1.62 Å
P ×1 at 0.6089 0.4481 0.9673; neighbours 4 O at 1.47–1.62 Å
P ×1 at 0.0403 0.5432 0.5309; neighbours 4 O at 1.47–1.63 Å
P ×1 at 0.9073 0.7556 0.8702; neighbours 4 O at 1.47–1.61 Å
N ×1 at 0.3476 0.8831 0.8986; neighbours 1 O at 1.08 Å
N ×1 at 0.6045 0.6809 0.3720; neighbours 1 O at 1.07 Å
N ×1 at 0.1931 0.2728 0.0866; neighbours 1 O at 1.07 Å
N ×1 at 0.8313 0.1246 0.5691; neighbours 1 O at 1.07 Å
O ×1 at 0.2388 0.1755 0.7730; neighbours 1 P at 1.49 Å
O ×1 at 0.7738 0.6339 0.9955; neighbours 2 P at 1.60 Å
O ×1 at 0.2191 0.3770 0.5045; neighbours 2 P at 1.60–1.63 Å
O ×1 at 0.7673 0.8430 0.7353; neighbours 1 P at 1.47 Å
O ×1 at 0.4915 0.1258 0.5119; neighbours 1 P at 1.48 Å
O ×1 at 0.4494 0.5198 0.1023; neighbours 1 P at 1.51 Å
O ×1 at 0.8443 0.4366 0.4432; neighbours 1 P at 1.49 Å
O ×1 at 0.0606 0.8852 0.0076; neighbours 1 P at 1.50 Å
O ×1 at 0.5052 0.4503 0.7552; neighbours 2 P at 1.62 Å
O ×1 at 0.7086 0.2553 0.9764; neighbours 1 P at 1.47 Å
O ×1 at 0.1124 0.7260 0.4646; neighbours 1 P at 1.47 Å
O ×1 at 0.0369 0.5780 0.7591; neighbours 2 P at 1.61 Å
O ×1 at 0.4961 0.6827 0.4768; neighbours 1 N at 1.07 Å
O ×1 at 0.4555 0.9406 0.0184; neighbours 1 N at 1.08 Å
O ×1 at 0.8788 0.0332 0.4437; neighbours 1 N at 1.07 Å
O ×1 at 0.0630 0.3679 0.0990; neighbours 1 N at 1.07 Å
Volume 76.9 Å³ per formula unit, formation energy -179 kcal/mol

### FeSnH12O6F6
Space group R-3 (No. 148), 78 atoms in the conventional cell
Cell: a = 9.749 Å, c = 10.046 Å
Fe ×3 at 0.3333 0.6667 0.1667; neighbours 6 O at 2.11 Å
Sn ×3 at 0.3333 0.6667 0.6667; neighbours 6 F at 1.96 Å
H ×18 at 0.5541 0.9568 0.2627; neighbours 1 O at 0.97 Å
H ×18 at 0.5195 0.8373 0.3790; neighbours 1 O at 0.97 Å
O ×18 at 0.5134 0.8460 0.2834; neighbours 2 H at 0.97 Å, 1 Fe at 2.11 Å
F ×18 at 0.8437 0.4791 0.2203; neighbours 1 Sn at 1.96 Å
Volume 275.6 Å³ per formula unit, formation energy -962 kcal/mol
Same arrangement of atoms: CoSnH12O6F6

### TbRe2SiC
____________

Funded Partners:

New Hampshire Department of Environmental Services Logo
New Hampshire Department of Environmental Services Coastal Program Logo
University of New Hampshire Logo
University of New Hampshire Cooperative Extension Logo
New Hampshire Sea Grant Logo
Rockingham Planning Commission Logo
Strafford Regional Planning Commission Logo

Anticipated Project Completion:

March 31, 2020

For more information about the SUSTAIN Project and 2019 CFR Science Summary and Guidance update, please contact Nathalie Morison, Coastal Resilience Specialist, NHDES Coastal Program.

Learn more about the New Hampshire Coastal Risk and Hazards Commission

Read the 2014 Science and Technical Advisory Panel (STAP) Report